Mary Anne Atkinson Cheryl Prachyl Carol Sullivan American Accounting Association Annual Meeting Atlanta, Georgia August 2014
Why exposing students to these cases is important. Healthcare fraud losses are estimated to be about 80 billion dollars per year. These losses contribute to rapidly increasing healthcare costs for all Americans. Healthcare fraud differs from the types of fraud that accounting students generally study. Reviewing healthcare fraud cases can expand students’ knowledge of how different types of healthcare fraud might be perpetrated and the extensive list of stakeholders involved when healthcare fraud is committed.
Suggested Classroom Use Review cases and discuss how the frauds might be perpetrated and/or discovered. Discuss ethical issues including determining the stakeholders, impacts of the frauds, and possible rationalizations of the perpetrators. Consider possible control mechanisms that might be used to prevent such frauds and discuss how these controls might impact patients, health care providers, and businesses involved in delivering heath care products and services. Discuss perpetrators and how they differ from those who commit financial frauds.
Appropriate Classes Accounting Information Systems – especially in considering controls and detection methods Ethics – Useful in helping students recognize the broad range of stakeholders who may be affected by fraud. Introductory Financial – Provide a good introduction to the concept of fraud and stakeholder identification.
Who Commits Health Care Fraud?
Example Provider Fraud Methods Billing for services not performed Billing duplicate times for one service performed Falsifying a diagnosis Misrepresenting procedures (billing for a covered service when a non-covered service was performed) Upcoding – billing for a more costly service than was performed Accepting kickbacks for patient referrals Waiving co-pays or deductible amounts and overbilling insurance plan
Healthcare Spending in Perspective Healthcare spending in 2011 was $2.7 billion. This represents 17.9% of Gross Domestic Product (GDP) – a significant increase from the 1970 health care spending of 7.2% of the GDP. A 2013 study reported that about 25% of all senior citizens declare bankruptcy due to medical expenses and 43% either mortgage or sell their primary residence because of financial problems. Healthcare fraud impacts the economy as well as individuals.
Where To Find Cases A good resource to identify cases of healthcare fraud is the Department of Justice web site The site can be searched by company name and will provide details of allegations against companies as well as settlements that may have been reached. The information provided there is brief enough that the readings could be used in class to foster discussion of various topics related to fraud and/or ethics.
Case Examples Glaxo Smith-Kline Purdue Frederick Company Bristol-Myers Squibb Company Amerigroup Pfizer Sanofi-Aventis WellCare Health Plans, Inc. Amgen Inc. Johnson & Johnson Wyeth Genzyme RehabCare Group, Inc. VA Hospital
Glaxo Smith-Kline In 2006, Glaxo Smith-Kline paid $14 million to settle charges of patient fraud and related violations. They were found to have attempted to block the generic versions of their antidepressant drug Paxil from reaching the market. In 2010, Glaxo Smith-Kline pled guilty to charges related to the manufacture and distribution of certain adulterated drugs and paid a $600 million civil settlement as well as another $150 million in criminal finds and forfeiture.
Purdue Frederick Company The government alleged that Purdue fraudulently misbranded OxyContin as being less addictive and less subject to abuse than other pain medications. The company pled guilty to charges of misbranding the addictive and highly abusable drug in Purdue forfeited $276.1 million to the United States (about $160 million to resolve liability for false claims made to Medicaid and other government healthcare programs) and paid a total of $634.5 million as a global resolution for their criminal and civil liabilities.
Bristol- Myers Squibb Company In 2007, Bristol-Myers Squibb (BMS) paid the United States $328 million and $187 million to state governments to resolve allegations related to illegal drug pricing and marketing activities for its generic division, Apothecon. The allegations were that (1) BMS and Apothecon set and maintained inflated prices (2) BMS paid kickbacks to doctors to induce them to purchase BMS’s drugs; (3) BMS paid kickbacks to wholesalers and retail pharmacies to induce purchases of generic products; (4) BMS promoted Abilify, for uses that were not approved by the Food and Drug Administration (FDA) (5) BMS violated the Medicaid Drug Rebate Act by reporting false “best prices” to the government which resulted in BMS underpaying quarterly rebates owed to the Medicaid program.
Amerigroup Amerigroup was contracted to provide managed health care to all eligible low income individuals in Illinois. The corporation was alleged to have avoided enrolling pregnant women and unhealthy individuals in its managed care program, thereby cutting its costs and increasing its profits. In 2008, Amerigroup Corporation agreed to pay $225 million to resolve allegations that it defrauded the Illinois Medicaid system.
Pfizer Pfizer pleaded guilty in 2009 to charges of misbranding several drugs with the intent to mislead or defraud: Bextra, Geodon, Zyvox, and Lyrica. Pfizer promoted the use of these drugs for “off-label” purposes. Pfizer also was charged with paying kickbacks to health care providers to induce them to prescribe the drugs. Pfizer agreed to pay $2.3 billion to settle the charges and Pfizer subsidiary Pharmacia & Upjohn will pay a $1.195 billion criminal fine for similar charges for the unapproved use of their drug Neurontin.
Sanofi-Aventis In 2009, Sanofi-Aventis paid $95 million to settle charges that it misrepresented drug prices in the Medicaid Drug Rebate Program.
WellCare Health Plans, Inc. WellCare Health Plans agreed to a settlement of $80 million for claims that the firm overcharged the Florida Medicaid program for behavioral health services. The fraud was perpetrated through the creation of an intermediary entity that increased service expenses to equal the amounts paid by insurers for those services In 2012, WellCare Health Plans, Inc., agreed to pay $137.5 million to resolve FCA allegations that WellCare had falsely inflated claimed expenses in order to avoid returning money to Medicaid, falsified patient records, knowingly retained overpayments, and engaged in marketing abuses by cherry-picking healthy patients.
Amgen Inc. In 2012, Amgen Inc. agreed to pay $762 million to resolve criminal and FCA liability related to the marketing and promotion of certain drugs. Amgen agreed to pay $612 million to resolve civil FCA allegations that Amgen engaged in off-label promotion for uses and doses that were not approved by the FDA, offering kickbacks to healthcare providers, and false price reporting practices.
Johnson & Johnson Paying kickbacks to physicians and pharmacies to recommend and prescribe Risperdal and Invega (antipsychotic drugs) as well as Natrecor (used to treat heart failure) were the allegations. In November 2013, Johnson & Johnson agreed to pay over $2.2 billion to resolve criminal and civil allegations of promoting three prescription drugs for off-label uses not approved by the Food and Drug Administration.
Wyeth Wyeth illegally marketed a transplant drug called Rapamune for uses that had not been approved by the Food and Drug Administration. In 2013, Pfizer, Inc., who owns Wyeth, will pay $257 million to resolve civil allegations that Wyeth engaged in illegal marketing and will pay another $234 million of the settlement to cover criminal fines and penalties.
Genzyme Corp. In 2013, Genzyme Corp. agreed to pay $22.28 million to resolve allegations that it marketed and caused false claims to be submitted to federal and state health care programs for use of a “slurry” version of its Seprafilm adhesion barrier.
Rehabcare Group, Inc. In 2014, nationwide contract therapy providers, RehabCare Group, Inc. agreed to pay $30 million to resolve the claims that they violated the False Claims Act by engaging in a kickback scheme related to the referral of nursing home business.
VA Hospital Audit reports released in 2014 indicate that schedulers falsified records to conceal wait times for veterans to receive initial primary care appointments. The push to falsify the wait times are likely related to tying bonuses and salary increases to decreased wait times.

Write out the material further down again, unchanged.

+++
Calculated conformers (gas phase, atoms numbered as in the SMILES, hydrogens last, machine-learned potential, ±0.1 kcal/mol):

CCc1cccc(NCCN)c1:

{"conformer": "1", "shape": "C1-C2-C3-C4 83°; C6-C7-N8-C9 20°; C7-N8-C9-C10 171°; N8-C9-C10-N11 -58°; C9-C10-N11-H26 -70°", "energy_above_the_lowest_kcal_per_mol": 0.00}
{"conformer": "2", "shape": "C1-C2-C3-C4 89°; C6-C7-N8-C9 -20°; C7-N8-C9-C10 -171°; N8-C9-C10-N11 58°; C9-C10-N11-H26 72°", "energy_above_the_lowest_kcal_per_mol": 0.01}
{"conformer": "3", "shape": "C1-C2-C3-C4 87°; C6-C7-N8-C9 162°; C7-N8-C9-C10 -172°; N8-C9-C10-N11 58°; C9-C10-N11-H26 -170°", "energy_above_the_lowest_kcal_per_mol": 0.01}
{"conformer": "4", "shape": "C1-C2-C3-C4 168°; C6-C7-N8-C9 19°; C7-N8-C9-C10 172°; N8-C9-C10-N11 -58°; C9-C10-N11-H26 -72°", "energy_above_the_lowest_kcal_per_mol": 0.80}
{"conformer": "5", "shape": "C1-C2-C3-C4 93°; C6-C7-N8-C9 165°; C7-N8-C9-C10 91°; N8-C9-C10-N11 62°; C9-C10-N11-H26 -61°", "energy_above_the_lowest_kcal_per_mol": 1.38}

CCc1cccc(NCCO)c1:

{"conformer": "1", "shape": "C1-C2-C3-C4 92°; C6-C7-N8-C9 165°; C7-N8-C9-C10 90°; N8-C9-C10-O11 57°; C9-C10-O11-H26 -50°", "energy_above_the_lowest_kcal_per_mol": 0.00}
{"conformer": "2", "shape": "C1-C2-C3-C4 88°; C6-C7-N8-C9 -17°; C7-N8-C9-C10 91°; N8-C9-C10-O11 57°; C9-C10-O11-H26 -51°", "energy_above_the_lowest_kcal_per_mol": 0.07}
{"conformer": "3", "shape": "C1-C2-C3-C4 -83°; C6-C7-N8-C9 20°; C7-N8-C9-C10 177°; N8-C9-C10-O11 -59°; C9-C10-O11-H26 174°", "energy_above_the_lowest_kcal_per_mol": 0.28}
{"conformer": "4", "shape": "C1-C2-C3-C4 85°; C6-C7-N8-C9 163°; C7-N8-C9-C10 177°; N8-C9-C10-O11 -62°; C9-C10-O11-H26 40°", "energy_above_the_lowest_kcal_per_mol": 0.37}
{"conformer": "5", "shape": "C1-C2-C3-C4 -89°; C6-C7-N8-C9 164°; C7-N8-C9-C10 176°; N8-C9-C10-O11 -62°; C9-C10-O11-H26 41°", "energy_above_the_lowest_kcal_per_mol": 0.38}


Conformers (computed, gas phase, atoms numbered as in the SMILES, hydrogens last, ±0.1 kcal/mol)

CC(=O)[C@@H]1C[C@@H](C2CC2)C(=O)O1

conformer: shape | ΔE (kcal/mol)
1: C1-C2-C4-C5 97°; C5-C6-C7-C8 86° | 0.00
2: C1-C2-C4-C5 138°; C5-C6-C7-C8 -87° | 0.25
3: C1-C2-C4-C5 98°; C5-C6-C7-C8 -94° | 0.43
4: C1-C2-C4-C5 -93°; C5-C6-C7-C8 -157° | 1.49
5: C1-C2-C4-C5 -92°; C5-C6-C7-C8 158° | 1.81

O=C=C(CCCO)c1ccc(Cl)cc1

1: C2-C3-C4-C5 106°; C3-C4-C5-C6 -59°; C4-C5-C6-O7 -56°; C5-C6-O7-H21 178°; C2-C3-C8-C9 -7° | 0.00
2: C2-C3-C4-C5 108°; C3-C4-C5-C6 163°; C4-C5-C6-O7 -66°; C5-C6-O7-H21 178°; C2-C3-C8-C9 174° | 0.49
3: C2-C3-C4-C5 110°; C3-C4-C5-C6 -62°; C4-C5-C6-O7 -56°; C5-C6-O7-H21 -71°; C2-C3-C8-C9 169° | 0.73
4: C2-C3-C4-C5 109°; C3-C4-C5-C6 174°; C4-C5-C6-O7 61°; C5-C6-O7-H21 179°; C2-C3-C8-C9 -9° | 0.96

C=CO[C@@H](/C=C/N(C)C)S(C)(=O)=O

1: C1-C2-O3-C4 -176°; C2-O3-C4-C5 155°; O3-C4-C5-C6 -4°; C5-C6-N7-C8 -150°; O3-C4-S10-C11 -57° | 0.00
2: C1-C2-O3-C4 -2°; C2-O3-C4-C5 80°; O3-C4-C5-C6 -140°; C5-C6-N7-C8 152°; O3-C4-S10-C11 50° | 0.08
3: C1-C2-O3-C4 -13°; C2-O3-C4-C5 91°; O3-C4-C5-C6 -2°; C5-C6-N7-C8 -11°; O3-C4-S10-C11 -57° | 0.49
4: C1-C2-O3-C4 17°; C2-O3-C4-C5 143°; O3-C4-C5-C6 3°; C5-C6-N7-C8 149°; O3-C4-S10-C11 -56° | 0.58
5: C1-C2-O3-C4 177°; C2-O3-C4-C5 -50°; O3-C4-C5-C6 -120°; C5-C6-N7-C8 -7°; O3-C4-S10-C11 40° | 0.68

C/C(N)=C\c1ccc(F)cc1

1: C1-C2-N3-H15 168°; C2-C4-C5-C6 -141° | 0.00
2: C1-C2-N3-H15 -33°; C2-C4-C5-C6 -138° | 0.29


Binding of pairs of molecules, computed (gas phase, best geometry found, against the relaxed molecules far apart, machine-learned potential, ±0.1 kcal/mol)
+++

Calculated conformers (gas phase, atoms numbered as in the SMILES, hydrogens last, machine-learned potential, ±0.1 kcal/mol):

CCc1cccc(NCCN)c1:

{"conformer": "1", "shape": "C1-C2-C3-C4 83°; C6-C7-N8-C9 20°; C7-N8-C9-C10 171°; N8-C9-C10-N11 -58°; C9-C10-N11-H26 -70°", "energy_above_the_lowest_kcal_per_mol": 0.00}
{"conformer": "2", "shape": "C1-C2-C3-C4 89°; C6-C7-N8-C9 -20°; C7-N8-C9-C10 -171°; N8-C9-C10-N11 58°; C9-C10-N11-H26 72°", "energy_above_the_lowest_kcal_per_mol": 0.01}
{"conformer": "3", "shape": "C1-C2-C3-C4 87°; C6-C7-N8-C9 162°; C7-N8-C9-C10 -172°; N8-C9-C10-N11 58°; C9-C10-N11-H26 -170°", "energy_above_the_lowest_kcal_per_mol": 0.01}
{"conformer": "4", "shape": "C1-C2-C3-C4 168°; C6-C7-N8-C9 19°; C7-N8-C9-C10 172°; N8-C9-C10-N11 -58°; C9-C10-N11-H26 -72°", "energy_above_the_lowest_kcal_per_mol": 0.80}
{"conformer": "5", "shape": "C1-C2-C3-C4 93°; C6-C7-N8-C9 165°; C7-N8-C9-C10 91°; N8-C9-C10-N11 62°; C9-C10-N11-H26 -61°", "energy_above_the_lowest_kcal_per_mol": 1.38}

CCc1cccc(NCCO)c1:

{"conformer": "1", "shape": "C1-C2-C3-C4 92°; C6-C7-N8-C9 165°; C7-N8-C9-C10 90°; N8-C9-C10-O11 57°; C9-C10-O11-H26 -50°", "energy_above_the_lowest_kcal_per_mol": 0.00}
{"conformer": "2", "shape": "C1-C2-C3-C4 88°; C6-C7-N8-C9 -17°; C7-N8-C9-C10 91°; N8-C9-C10-O11 57°; C9-C10-O11-H26 -51°", "energy_above_the_lowest_kcal_per_mol": 0.07}
{"conformer": "3", "shape": "C1-C2-C3-C4 -83°; C6-C7-N8-C9 20°; C7-N8-C9-C10 177°; N8-C9-C10-O11 -59°; C9-C10-O11-H26 174°", "energy_above_the_lowest_kcal_per_mol": 0.28}
{"conformer": "4", "shape": "C1-C2-C3-C4 85°; C6-C7-N8-C9 163°; C7-N8-C9-C10 177°; N8-C9-C10-O11 -62°; C9-C10-O11-H26 40°", "energy_above_the_lowest_kcal_per_mol": 0.37}
{"conformer": "5", "shape": "C1-C2-C3-C4 -89°; C6-C7-N8-C9 164°; C7-N8-C9-C10 176°; N8-C9-C10-O11 -62°; C9-C10-O11-H26 41°", "energy_above_the_lowest_kcal_per_mol": 0.38}


Conformers (computed, gas phase, atoms numbered as in the SMILES, hydrogens last, ±0.1 kcal/mol)

CC(=O)[C@@H]1C[C@@H](C2CC2)C(=O)O1

conformer: shape | ΔE (kcal/mol)
1: C1-C2-C4-C5 97°; C5-C6-C7-C8 86° | 0.00
2: C1-C2-C4-C5 138°; C5-C6-C7-C8 -87° | 0.25
3: C1-C2-C4-C5 98°; C5-C6-C7-C8 -94° | 0.43
4: C1-C2-C4-C5 -93°; C5-C6-C7-C8 -157° | 1.49
5: C1-C2-C4-C5 -92°; C5-C6-C7-C8 158° | 1.81

O=C=C(CCCO)c1ccc(Cl)cc1

1: C2-C3-C4-C5 106°; C3-C4-C5-C6 -59°; C4-C5-C6-O7 -56°; C5-C6-O7-H21 178°; C2-C3-C8-C9 -7° | 0.00
2: C2-C3-C4-C5 108°; C3-C4-C5-C6 163°; C4-C5-C6-O7 -66°; C5-C6-O7-H21 178°; C2-C3-C8-C9 174° | 0.49
3: C2-C3-C4-C5 110°; C3-C4-C5-C6 -62°; C4-C5-C6-O7 -56°; C5-C6-O7-H21 -71°; C2-C3-C8-C9 169° | 0.73
4: C2-C3-C4-C5 109°; C3-C4-C5-C6 174°; C4-C5-C6-O7 61°; C5-C6-O7-H21 179°; C2-C3-C8-C9 -9° | 0.96

C=CO[C@@H](/C=C/N(C)C)S(C)(=O)=O

1: C1-C2-O3-C4 -176°; C2-O3-C4-C5 155°; O3-C4-C5-C6 -4°; C5-C6-N7-C8 -150°; O3-C4-S10-C11 -57° | 0.00
2: C1-C2-O3-C4 -2°; C2-O3-C4-C5 80°; O3-C4-C5-C6 -140°; C5-C6-N7-C8 152°; O3-C4-S10-C11 50° | 0.08
3: C1-C2-O3-C4 -13°; C2-O3-C4-C5 91°; O3-C4-C5-C6 -2°; C5-C6-N7-C8 -11°; O3-C4-S10-C11 -57° | 0.49
4: C1-C2-O3-C4 17°; C2-O3-C4-C5 143°; O3-C4-C5-C6 3°; C5-C6-N7-C8 149°; O3-C4-S10-C11 -56° | 0.58
5: C1-C2-O3-C4 177°; C2-O3-C4-C5 -50°; O3-C4-C5-C6 -120°; C5-C6-N7-C8 -7°; O3-C4-S10-C11 40° | 0.68

C/C(N)=C\c1ccc(F)cc1

1: C1-C2-N3-H15 168°; C2-C4-C5-C6 -141° | 0.00
2: C1-C2-N3-H15 -33°; C2-C4-C5-C6 -138° | 0.29


Binding of pairs of molecules, computed (gas phase, best geometry found, against the relaxed molecules far apart, machine-learned potential, ±0.1 kcal/mol)